For fans of anything Dustin Kensrue has done, solo or Thrice, it is great to see him releasing new music in the form of the new album Carry The Fire (review here).” Not only that, but Thrice are playing shows this year, and if we are really lucky, getting back into the studio!
In this interview with Kensrue was kind enough to answer some questions pertaining to Thrice, Carry the Fire, and some other topics of interest.
How was the hiatus from Thrice, and what’s it feel like to get the band up and running again? Can we expect new music from Thrice?
It was actually really healthy and great to take a break for everyone I think, regardless of it being a huge life change and hardship in certain ways. When you’re at anything for 14 years straight (which is I think how long we’d been at it when we stopped) you can tend to lose perspective in a bunch of ways. I feel refreshed and am really excited to play music with those guys again. Right now we are just focusing on playing some shows but who knows what the future holds.
When you went to write Carry The Fire, were you blending/using songs that may have been originally written for Thrice, or is it all 100% solo material?
All of that is much blurrier with this record I feel like, especially with a song like “Carry the Fire” or even “Gallows” which feel like they could possibly work as Thrice tunes. The main difference in the end at this point is how collaborative the process with Thrice is. That being said, none of these were originally ideas I intended to use with Thrice, though some were for another project I had been thinking about.

Lyrically, what were the main inspirations for Carry the Fire? Did you try new things musically, or just sort of stick to your guns?
Not sure that I could pin down lyrical inspirations. As far as music, I definitely wanted this record to feel a lot more diverse and dynamic than Please Come Home. One of the biggest challenges was making all of the diverse feels sound coherent on one record. It was definitely freaking me out for a bit but I think I succeeded in the end and pulled it all together.
How much does your faith influence your writing? Do you feel it necessary to incorporate it, or is it more natural for you?
No matter what our worldview, our beliefs are going to color everything that we do. And I think it’s best to let those beliefs naturally come out in your art. If you try to work them in unnaturally they will feel forced and often preachy or didactic, regardless of your intentions.
You are an avid reader, so when it comes to lyrics, are you simply writing from the heart, or do you cultivate what you gain in knowledge and put that into your songs? Or…is there a difference?
Ha. Yeah, not sure there’s a difference. Maybe in intention? When I’m writing a record I’m definitely more aware of how certain ideas could be interesting for a song, but as with beliefs I think often the things you learn are simply coming out in different ways when you write. I also believe that reading builds your pallete as a writer. You are slowly and subconsciously building up a spectrum of colors to use later.
Looking back on all your amazing material, Thrice and solo, off the top of your head is there anything you would go and re-record if you had the chance? I know most fans would keep it all the way it is, but I am just curious.
Its tempting to want to re-record things but generally being a revisionist doesn’t go well (e.g. all the dumb stuff Lucas inserted into the original Star Wars trilogy.) The one thing we do bring up from time to time that is somewhat plausible is the idea of remixing TAITA (The Artist in the Ambulance). We were bummed on how it turned out and know what really went into that record before it all got squashed.
Staying relevant in the music scene has never been a “problem” for you or Thrice, but I am wondering if you consider staying relevant a priority? Or, do you just do what feels right and hope people listen and care?
We’ve definitely never approached any writing that way or ever had that conversation. We are very internally driven and motivated, always our biggest challengers and critics. But I do believe always being a lover of the music, past AND present is helpful to maintaining creative as one writes.
Hmmm. I think we tend to reboot somewhat naturally with every record we make so it seems normal at this point. Those that have stuck with us through all the change seem to be in it for the long haul. I describe this in terms of trust. I believe over time you can build trust with the people that listen to your music and I feel fortunate that we’ve been able to do this.
If you can speak for the other members of Thrice, are those guys very hungry to get things rolling again? As a band, is there a restored youthful energy that comes with re-banding?
We’ve only all been together twice in quite awhile. Once for dinner and once to jam. Both times were a ton of fun and spirits definitely seem high.
Too soon to say.
In one sentence, can you try and explain what kind of legacy Thrice will inevitably leave (or what you hope it will be) on the history of music?
A band that was always learning, and challenged themselves, that cared for each, their crew, and their fans.
Unrelated to the piece above, calculated results:
Vibrations of CO[C@@H](C=O)/C=C/c1ccc(Cl)cc1, C11H11ClO2 (computed, gas phase, harmonic):

Frequencies (harmonic, cm-1): 19, 42, 56, 72, 93, 134, 162, 172, 203, 253, 294, 306, 345, 398, 413, 425, 461, 514, 526, 615, 643, 717, 726, 815, 837, 858, 867, 934, 964, 981, 1002, 1009, 1033, 1075, 1093, 1121, 1124, 1168, 1187, 1199, 1220, 1241, 1272, 1294, 1323, 1327, 1349, 1359, 1392, 1436, 1486, 1504, 1514, 1532, 1614, 1644, 1703, 1783, 2928, 3004, 3008, 3068, 3152, 3171, 3178, 3182, 3192, 3212, 3213
Zero-point energy: 5.279 eV
Entropy at 298.15 K (vibrations below 60 cm^-1 counted as 60): 500.6 J/(mol K)
Rotational constants (GHz): 1.863, 0.199, 0.183
Any advice for musicians that are trying to get recognition in the endless ‘digital sea’ of Soundcloud bands and internet hopefuls.
Be a great live band. Live music isn’t going anywhere. Make use of all the great tools at your disposal, but make it a priority to slay live.
Sounds like you are asking what the record means to me, not the term? If so, the record is something I worked really hard at and am very proud of. I hope that it’s a record that pushed people to look at the darkness around them and inside of them, and makes them thirst for the light.